Comments on: The Consumer Paradox Tue, 12 Feb 2008 10:36:51 +0000 hourly 1 By: jyoti Tue, 12 Feb 2008 10:36:51 +0000 It is not neccessary that self esteem and materialism may always go hand in hand ……self esteem is once perception …if u go by maslows need hierarchy theory then need for self esteem comes after material need are satisfied….moreover it is not neccesary that as self esteem is satisfied the need for materials decreases……it may increase further as u see in case of actors over spending to satisfy their self actualisation needs…..

to see from over point of view , it is also not true that materials increases a persons self esteem ….as in case of gandhiji he was operating at a high esteem plus actualisation levels wherelse his some material needs were unsatisfied

hence self esteem and materials do not go hand in hand where a person has a clear defination of self esteem…..

Unrelated to the article above, numbers from a calculation:
+++
## Reactions of solids, 0 K (computed)

BeSe + CaF2 = BeF2 + CaSe   −11 ± 3 kcal/mol
6 BeS + Hf3N4 = 2 Be3N2 + 3 HfS2   −2 ± 15 kcal/mol
2 SrO + ZrF4 = 2 SrF2 + ZrO2   −110 ± 3 kcal/mol

* * *

2 RbF + Ag2Te → Rb2Te + 2 AgF   4.15 ± 0.2 eV
3 SrS + 2 LuBr3 → 3 SrBr2 + Lu2S3   -2.93 ± 0.3 eV
6 RbF + Al2S3 → 3 Rb2S + 2 AlF3   -1.03 ± 0.4 eV
3 BaF2 + 2 GaCl3 → 3 BaCl2 + 2 GaF3   -1.86 ± 0.12 eV
ScF3 + YI3 → ScI3 + YF3   0.50 ± 0.06 eV
2 RbF + SrBr2 → 2 RbBr + SrF2   -1.90 ± 0.05 eV
LaF3 + NdN → LaN + NdF3   0.60 ± 0.2 eV
3 K2Te + 2 GaN → 2 K3N + Ga2Te3   15.21 ± 0.4 eV

* * *

2 K2S + ZrF4 ⟶ 4 KF + ZrS2   -132 ± 20 kJ/mol
Ca3N2 + 2 GaI3 ⟶ 3 CaI2 + 2 GaN   -1019 ± 40 kJ/mol
Cs2Se + SrF2 ⟶ 2 CsF + SrSe   36 ± 17 kJ/mol
Cd3N2 + 2 LaI3 ⟶ 3 CdI2 + 2 LaN   -43 ± 40 kJ/mol
3 Cs2Se + Lu2Te3 ⟶ 3 Cs2Te + Lu2Se3   -203 ± 40 kJ/mol
4 K3N + 3 ZrCl4 ⟶ 12 KCl + Zr3N4   -4158 ± 100 kJ/mol
3 CaF2 + 2 LaCl3 ⟶ 3 CaCl2 + 2 LaF3   -3 ± 12 kJ/mol
3 Rb2Se + 2 YBr3 ⟶ 6 RbBr + Y2Se3   -638 ± 50 kJ/mol
2 KF + SrBr2 ⟶ 2 KBr + SrF2   -160 ± 5 kJ/mol
Na2Te + BaSe ⟶ Na2Se + BaTe   11 ± 14 kJ/mol

-----

Crystal structures (computed, ±3 kJ/mol per atom)

Li8Ni3NbP6O24
Space group P1 (No. 1), 42 atoms in the conventional cell
Cell: a = 8.320 Å, b = 8.322 Å, c = 8.958 Å, α = 62.87 °, β = 62.76 °, γ = 60.18 °
Li ×1; neighbours 4 O at 1.84–2.05 Å
Li ×1; neighbours 4 O at 1.84–2.06 Å
Li ×1; neighbours 4 O at 1.84–2.04 Å
Li ×1; neighbours 3 O at 1.89 Å
Li ×1; neighbours 4 O at 1.93–2.06 Å
Li ×1; neighbours 3 O at 1.99 Å
Li ×1; neighbours 4 O at 1.91–2.05 Å
Li ×1; neighbours 4 O at 1.91–2.09 Å
Nb ×1; neighbours 6 O at 1.94–2.11 Å
Ni ×1; neighbours 6 O at 2.04–2.10 Å
Ni ×1; neighbours 6 O at 1.97–2.18 Å
Ni ×1; neighbours 6 O at 2.03–2.10 Å
P ×1; neighbours 4 O at 1.51–1.55 Å
P ×1; neighbours 4 O at 1.52–1.56 Å
P ×1; neighbours 4 O at 1.52–1.56 Å
P ×1; neighbours 4 O at 1.48–1.57 Å
P ×1; neighbours 4 O at 1.48–1.58 Å
P ×1; neighbours 4 O at 1.49–1.57 Å
O ×1; neighbours 1 P at 1.56 Å, 2 Li at 1.98–2.06 Å, 1 Ni at 2.04 Å
O ×1; neighbours 1 P at 1.56 Å, 2 Li at 1.99–2.05 Å, 1 Ni at 2.03 Å
O ×1; neighbours 1 P at 1.55 Å, 2 Li at 2.01–2.09 Å, 1 Ni at 2.05 Å
O ×1; neighbours 1 P at 1.52 Å, 1 Nb at 2.02 Å
O ×1; neighbours 1 P at 1.52 Å, 1 Nb at 2.04 Å
O ×1; neighbours 1 P at 1.53 Å, 2 Li at 1.90–1.97 Å, 1 Ni at 2.18 Å
O ×1; neighbours 1 P at 1.55 Å, 1 Nb at 1.94 Å
O ×1; neighbours 1 P at 1.51 Å, 1 Li at 1.84 Å, 1 Ni at 2.06 Å
O ×1; neighbours 1 P at 1.54 Å, 2 Li at 1.89–1.95 Å, 1 Ni at 2.15 Å
O ×1; neighbours 1 P at 1.52 Å, 1 Li at 1.84 Å, 1 Ni at 2.04 Å
O ×1; neighbours 1 P at 1.52 Å, 1 Li at 1.84 Å, 1 Ni at 2.05 Å
O ×1; neighbours 1 P at 1.48 Å, 1 Ni at 1.97 Å
O ×1; neighbours 1 P at 1.57 Å, 1 Li at 1.96 Å, 1 Nb at 2.11 Å
O ×1; neighbours 1 P at 1.48 Å, 1 Ni at 1.97 Å
O ×1; neighbours 1 P at 1.54 Å, 2 Li at 1.89–1.95 Å, 1 Ni at 2.16 Å
O ×1; neighbours 1 P at 1.55 Å, 2 Li at 1.91–1.99 Å, 1 Ni at 2.10 Å
O ×1; neighbours 1 P at 1.55 Å, 2 Li at 1.93–2.00 Å, 1 Ni at 2.09 Å
O ×1; neighbours 1 P at 1.58 Å, 1 Li at 1.99 Å, 1 Nb at 2.07 Å
O ×1; neighbours 1 P at 1.55 Å, 2 Li at 1.91–1.99 Å, 1 Ni at 2.10 Å
O ×1; neighbours 1 P at 1.49 Å, 1 Ni at 1.97 Å
O ×1; neighbours 1 P at 1.57 Å, 1 Li at 1.94 Å, 1 Nb at 2.11 Å
O ×1; neighbours 1 P at 1.55 Å, 2 Li at 2.01–2.05 Å, 1 Ni at 2.09 Å
O ×1; neighbours 1 P at 1.55 Å, 2 Li at 2.00–2.06 Å, 1 Ni at 2.09 Å
O ×1; neighbours 1 P at 1.55 Å, 2 Li at 1.98–2.04 Å, 1 Ni at 2.10 Å
Volume 457.0 Å³ per formula unit, formation energy -9850 kJ/mol

Li6Ni3NbP6O24
+++

By: Retail therapy « web pruned by monkeys Mon, 11 Feb 2008 09:24:27 +0000 […] post: The consumer paradox One […]

By: Saket Rungta Thu, 15 Nov 2007 10:06:27 +0000 Vishal, it’s great to read your comment. Thanks for your thoughts, I fully concur! 🙂

Unrelated to the page above, numbers from a calculation:
+++
# Relaxed crystal structures (calculated, machine-learned potential, ±5 kJ/mol per atom)

CeRuRh
Space group Imma (No. 74), 12 atoms in the conventional cell
Cell: a = 5.066 Å, b = 5.383 Å, c = 7.817 Å
Ce ×4 at 0.5000 0.7500 0.1239
Ru ×4 at 0.7500 0.2500 0.2500
Rh ×4 at 0.0000 0.0000 0.0000
Volume 53.3 Å³ per formula unit, formation energy -142 kJ/mol

Li2SnVP2O8
Space group P2_1 (No. 4), 28 atoms in the conventional cell
Cell: a = 4.783 Å, b = 6.159 Å, c = 11.654 Å, β = 91.91 °
Li ×2 at 0.5685 0.9845 0.0210
Li ×2 at 0.1297 0.0501 0.4450
V ×2 at 0.8988 0.7450 0.8035
Sn ×2 at 0.4331 0.2388 0.7291
P ×2 at 0.8867 0.2509 0.9208
P ×2 at 0.3001 0.7477 0.6389
O ×2 at 0.1709 0.7402 0.9515
O ×2 at 0.1985 0.2605 0.8948
O ×2 at 0.6163 0.7242 0.6528
O ×2 at 0.8077 0.2749 0.4835
O ×2 at 0.7366 0.0492 0.8665
O ×2 at 0.7262 0.4499 0.8700
O ×2 at 0.1462 0.5477 0.6918
O ×2 at 0.1924 0.9368 0.7156
Volume 171.6 Å³ per formula unit, formation energy -3214 kJ/mol

* * *

# Relaxed crystal structures (±1.2 kcal/mol per atom)

MgTi2S4
Space group C2/m (No. 12), 14 atoms in the conventional cell
Cell: a = 6.038 Å, b = 3.486 Å, c = 18.028 Å, β = 97.14 °
Mg ×2 at 0.0000 0.5000 0.5000
Ti ×4 at 0.4340 0.0000 0.3223
S ×4 at 0.0737 0.0000 0.2496
S ×4 at 0.8011 0.0000 0.4132
Volume 188.3 Å³ per formula unit, formation energy -234 kcal/mol

Dy4Co3Ga16
Space group P4/mmm (No. 123), 23 atoms in the conventional cell
Cell: a = 5.972 Å, c = 10.961 Å
Dy ×4 at 0.5000 0.0000 0.8063
Ga ×8 at 0.2503 0.2503 0.6164
Ga ×4 at 0.2804 0.2804 0.0000
Ga ×2 at 0.5000 0.5000 0.8028
Ga ×2 at 0.0000 0.0000 0.7810
Co ×2 at 0.5000 0.0000 0.5000
Co ×1 at 0.0000 0.0000 0.0000
Volume 390.9 Å³ per formula unit, formation energy -315 kcal/mol
Same arrangement of atoms: Er4Co3Ga16, Ho4Co3Ga16, Tb4Co3Ga16

YFe3Se2ClO8
Space group Pmmn (No. 59), 30 atoms in the conventional cell, origin choice 2
Cell: a = 6.388 Å, b = 9.450 Å, c = 7.091 Å
Y ×2 at 0.7500 0.7500 0.7794
Fe ×4 at 0.0000 0.5000 0.5000
Fe ×2 at 0.2500 0.2500 0.7000
Se ×4 at 0.2500 0.5630 0.9201
Cl ×2 at 0.7500 0.2500 0.6102
O ×4 at 0.7500 0.6118 0.5081
O ×4 at 0.7500 0.6177 0.0739
O ×8 at 0.0425 0.5915 0.7770
Volume 214.0 Å³ per formula unit, formation energy -588 kcal/mol
+++

By: Vishal Goel Thu, 15 Nov 2007 09:37:54 +0000 human beings like to be in equilibrium with the environment or the universe that we live in. a simple example is that of two jars of water with different levels. when connected at the bottom the jar with the lesser water accepts the water from the other to equal the level of water in both jars.

human beings suffer from low self esteem when they believe that they are lesser individuals than those around them. Then the next attempt is to try and fill the void and feel more complete by procuring what is most easily available, i.e. things that can be bought without any effort. however, these materialistic belongings only provide a temporary consolation and soon the person looses the charm of having them. then he goes out looking for more things to replace the older ones. and the cycle keeps repeating itself.

If on the other hand the person suffering from a low self esteem were to introspect and then start a process of self improvement towards his ideal standards, he will automatically start respecting himself more. it all boils down to whether we are bold enough to make the decisions that cause us pain, but at the same time are the right decisions. this ability to do what we believe to be right is what gains us multi-fold advancement in the way we look at ourselves, simply put an increase in our self esteem.
